Commissional Corner: No Need Among You Conference

DBU Students Attend No Need Among You Conference
The No Need Among You Conference took place in Waco, TX, in early October. This conference began 12 years ago to help encourage and instruct Christians to move beyond 'relief' ministries for the poor and towards 'empowering' ministries. Several DBU students were in attendance this year to learn how to create opportunities for empowerment in their communities. They heard from outstanding speakers like Dr. Carla Michelle Brown, Baylor Professor Dr. Kevin D. Dougherty, Author Dr. Gerardo Marti, and more! They continued learning from 60 workshop leaders and saw hands-on work at local ministries. The conference even held a 5K run to fundraise for NNAY. Participants could sign up and run in Waco or do so "virtually" in their hometown.
What follows is a data listing that someone left in the piece.
## Crystal structures (computed, ±1.2 kcal/mol per atom)

Na6Mg3HfP4S2O24
Space group P1 (No. 1), 120 atoms in the conventional cell
Cell: a = 8.837 Å, b = 8.837 Å, c = 21.715 Å, α = 89.54 °, β = 89.66 °, γ = 60.20 °
Na: neighbours 6 to 8 O at 2.26–3.05 Å
Hf: neighbours 6 O at 1.99–2.16 Å
Mg: neighbours 6 O at 1.94–2.31 Å
P: neighbours 4 O at 1.49–1.60 Å
S: neighbours 4 O at 1.44–1.50 Å
O: neighbours 0 to 1 S at 1.44–1.50 Å, 0 to 1 Mg at 1.94–2.31 Å, 0 to 3 Na at 2.26–3.05 Å, 0 to 1 P at 1.49–1.60 Å, 0 to 1 Hf at 1.99–2.16 Å
Volume 490.5 Å³ per formula unit, formation energy -2422 kcal/mol

YbZn2Al
Space group Fm-3m (No. 225), 16 atoms in the conventional cell
Cell: a = 6.601 Å
Yb ×4 at 0.5000 0.0000 0.0000; neighbours 8 Zn at 2.86 Å, 6 Al at 3.30 Å, 12 Yb at 4.67 Å
Al ×4 at 0.0000 0.0000 0.0000; neighbours 8 Zn at 2.86 Å, 6 Yb at 3.30 Å
Zn ×8 at 0.2500 0.2500 0.7500; neighbours 4 Al at 2.86 Å, 4 Yb at 2.86 Å
Volume 71.9 Å³ per formula unit, formation energy -23 kcal/mol
Same arrangement of atoms: MgTbZn2

LaRh2Ni3
Space group P6/mmm (No. 191), 6 atoms in the conventional cell
Cell: a = 5.067 Å, c = 4.157 Å
La ×1 at 0.0000 0.0000 0.0000; neighbours 6 Rh at 2.93 Å, 12 Ni at 3.28 Å, 8 La at 4.16–5.07 Å
Ni ×3 at 0.5000 0.0000 0.5000; neighbours 4 Ni at 2.53 Å, 4 Rh at 2.54 Å, 4 La at 3.28 Å
Rh ×2 at 0.3333 0.6667 0.0000; neighbours 6 Ni at 2.54 Å, 3 Rh at 2.93 Å, 3 La at 2.93 Å
Volume 92.4 Å³ per formula unit, formation energy -34 kcal/mol
Same arrangement of atoms: LaCo2Ni3

MgCo2V2O8
Space group C2/m (No. 12), 26 atoms in the conventional cell
Cell: a = 9.844 Å, b = 5.950 Å, c = 5.754 Å, β = 122.66 °
Mg ×2 at 0.5000 0.0000 0.5000; neighbours 6 O at 2.03–2.11 Å
V ×4 at 0.8768 0.0000 0.6245; neighbours 4 O at 1.70–1.82 Å
Co ×4 at 0.7500 0.7500 0.0000; neighbours 6 O at 2.04–2.12 Å
O ×8 at 0.0047 0.7673 0.2626; neighbours 1 V at 1.70 Å, 1 Mg at 2.11 Å, 1 Co at 2.12 Å
O ×4 at 0.7562 0.5000 0.2471; neighbours 1 V at 1.82 Å, 1 Mg at 2.03 Å, 2 Co at 2.04 Å
O ×4 at 0.7634 0.0000 0.2724; neighbours 1 V at 1.71 Å, 2 Co at 2.11 Å
Volume 141.9 Å³ per formula unit, formation energy -659 kcal/mol

Na3CaMgCr3Si8O24
Space group P2 (No. 3), 40 atoms in the conventional cell
Cell: a = 5.250 Å, b = 8.725 Å, c = 9.482 Å, β = 104.92 °
Na ×1 at 0.5000 0.7969 0.5000; neighbours 8 O at 2.33–2.76 Å
Na ×1 at 0.0000 0.3023 0.0000; neighbours 8 O at 2.39–2.78 Å
Na ×1 at 0.5000 0.6970 0.0000; neighbours 8 O at 2.38–2.72 Å
Ca ×1 at 0.0000 0.1991 0.5000; neighbours 8 O at 2.34–2.71 Å
Mg ×1 at 0.5000 0.4123 0.5000; neighbours 6 O at 2.03–2.08 Å
Cr ×1 at 0.0000 0.9057 0.0000; neighbours 6 O at 1.93–2.04 Å
Cr ×1 at 0.0000 0.5924 0.5000; neighbours 6 O at 1.96–2.04 Å
Cr ×1 at 0.5000 0.0935 0.0000; neighbours 6 O at 1.94–2.05 Å
Si ×2 at 0.3100 0.0902 0.2893; neighbours 4 O at 1.58–1.66 Å
Si ×2 at 0.8094 0.5936 0.7914; neighbours 4 O at 1.60–1.65 Å
Si ×2 at 0.1921 0.9044 0.7103; neighbours 4 O at 1.58–1.66 Å
Si ×2 at 0.6944 0.4109 0.2067; neighbours 4 O at 1.60–1.64 Å
O ×2 at 0.2970 0.2526 0.3603; neighbours 1 Si at 1.58 Å, 1 Mg at 2.03 Å, 1 Ca at 2.34 Å
O ×2 at 0.8045 0.7598 0.8614; neighbours 1 Si at 1.60 Å, 1 Cr at 1.93 Å, 1 Na at 2.38 Å
O ×2 at 0.2007 0.7408 0.6400; neighbours 1 Si at 1.58 Å, 1 Cr at 1.96 Å, 1 Na at 2.35 Å
O ×2 at 0.6938 0.2426 0.1394; neighbours 1 Si at 1.60 Å, 1 Cr at 1.94 Å, 1 Na at 2.39 Å
O ×2 at 0.2276 0.0773 0.1122; neighbours 1 Si at 1.63 Å, 2 Cr at 2.00–2.04 Å, 1 Na at 2.40 Å
Back to the piece.
Courtney Yates Shares Insight from the Conference
Courtney Yates, one of the DBU students, had some great insight from the conference. When asked how the conference impacted her and her future in global leadership, her response was, "The conference impacted my perspective on many topics, such as gender equality, racism, and urban poverty. It was a life-changing experience during my fall break. Creating a new group of friends, realizing the deep burdens of my calling, and receiving a fresh insight on the problems Christians need to face in today's society."
Courtney's Takeaway on Christian Leadership
Courtney also shared her most significant takeaway from the conference. She stated that her "biggest realization was that Christians need to represent Christ in a healthier way. We need to discern our worldly perspective with the Word of God. In every way, we need to represent God's character with love, peace, grace, and mercy." Lastly, she shared the area in which she could grow the most based on the topics presented at the conference. She said, "After this conference, one of the main realizations that impacted my perspective is that we need to spread the Gospel in our daily lifestyles. There are many ways to make His name known, but we need to realize that we can still show the heart of God through our daily routine when we are actively listening to the Holy Spirit."
Courtney Yates continued, "This conference was eye-opening on many topics Christians do not discuss often. It made me realize my burden for the lost and unreached in Dallas. I have admired the group teachings and the experience through this conference!" Courtney's words and what the No Need Among You Conference did to equip DBU students are an encouragement!
The Graduate School of Ministry provides training for individuals who sense God's call to ministry. The mission of the Graduate School of Ministry integrates foundations of Christian faith and values with professional academic studies.